Task:
Count the lines further on that hold "structures".

Data:
~~~
Crystal structure (calculated, machine-learned potential, ±5 kJ/mol per atom)

SrH12C4N2S4O8
Space group P2_1/c (No. 14), 124 atoms in the conventional cell
Cell: a = 7.684 Å, b = 8.796 Å, c = 20.760 Å, β = 108.00 °
Sr ×4; neighbours 6 O at 2.51–2.73 Å, 2 N at 2.68–2.71 Å
H ×4; neighbours 1 C at 1.09 Å
H ×4; neighbours 1 C at 1.09 Å
H ×4; neighbours 1 C at 1.09 Å
H ×4; neighbours 1 C at 1.09 Å
H ×4; neighbours 1 C at 1.09 Å
H ×4; neighbours 1 C at 1.09 Å
H ×4; neighbours 1 C at 1.09 Å
H ×4; neighbours 1 C at 1.09 Å
H ×4; neighbours 1 C at 1.09 Å
H ×4; neighbours 1 C at 1.09 Å
H ×4; neighbours 1 C at 1.09 Å
H ×4; neighbours 1 C at 1.08 Å
C ×4; neighbours 3 H at 1.08 Å, 1 S at 1.75 Å
C ×4; neighbours 3 H at 1.09 Å, 1 S at 1.76 Å
C ×4; neighbours 3 H at 1.09 Å, 1 S at 1.76 Å
C ×4; neighbours 3 H at 1.09 Å, 1 S at 1.75 Å
S ×4; neighbours 2 O at 1.44 Å, 1 N at 1.59 Å, 1 C at 1.75 Å
S ×4; neighbours 2 O at 1.44 Å, 1 N at 1.59 Å, 1 C at 1.76 Å
S ×4; neighbours 2 O at 1.44 Å, 1 N at 1.59 Å, 1 C at 1.76 Å
S ×4; neighbours 2 O at 1.44 Å, 1 N at 1.60 Å, 1 C at 1.75 Å
N ×4; neighbours 2 S at 1.59 Å, 1 Sr at 2.68 Å
N ×4; neighbours 2 S at 1.59 Å, 1 Sr at 2.71 Å
O ×4; neighbours 1 S at 1.44 Å, 1 Sr at 2.73 Å
O ×4; neighbours 1 S at 1.45 Å, 1 Sr at 2.60 Å
O ×4; neighbours 1 S at 1.44 Å
O ×4; neighbours 1 S at 1.45 Å, 1 Sr at 2.51 Å
O ×4; neighbours 1 S at 1.45 Å, 1 Sr at 2.55 Å
O ×4; neighbours 1 S at 1.44 Å
O ×4; neighbours 1 S at 1.44 Å, 1 Sr at 2.54 Å
O ×4; neighbours 1 S at 1.45 Å, 1 Sr at 2.54 Å
Volume 333.6 Å³ per formula unit, formation energy -2260 kJ/mol


Crystal structures (±0.05 eV/atom)

AlN2SeS2Cl5
Space group P2_1/c (No. 14), 44 atoms in the conventional cell
Cell: a = 9.099 Å, b = 10.525 Å, c = 14.076 Å, β = 127.55 °
Al ×4; neighbours 4 Cl at 2.12–2.16 Å
Se ×4; neighbours 1 N at 1.76 Å, 1 Cl at 2.22 Å, 1 S at 2.28 Å
S ×4; neighbours 2 N at 1.55–1.58 Å
S ×4; neighbours 1 N at 1.61 Å, 1 Se at 2.28 Å
N ×4; neighbours 1 S at 1.58 Å, 1 Se at 1.76 Å
N ×4; neighbours 2 S at 1.55–1.61 Å
Cl ×4; neighbours 1 Se at 2.22 Å
Cl ×4; neighbours 1 Al at 2.14 Å
Cl ×4; neighbours 1 Al at 2.16 Å
Cl ×4; neighbours 1 Al at 2.13 Å
Cl ×4; neighbours 1 Al at 2.12 Å
Volume 267.2 Å³ per formula unit, formation energy -0.563 eV/atom

C6P2TeN2Cl2
Space group P1 (No. 1), 52 atoms in the conventional cell
Cell: a = 8.665 Å, b = 10.396 Å, c = 11.535 Å, α = 87.61 °, β = 78.17 °, γ = 88.39 °
Te ×1; neighbours 1 N at 2.08 Å, 1 C at 2.12 Å
Te ×1; neighbours 1 N at 1.99 Å, 1 C at 2.12 Å
Te ×1; neighbours 1 N at 1.96 Å, 1 C at 2.13 Å
Te ×1; neighbours 1 N at 1.96 Å, 1 C at 2.08 Å
P ×1; neighbours 2 C at 1.67–1.81 Å, 1 N at 1.68 Å, 1 Cl at 2.02 Å
P ×1; neighbours 1 N at 1.54 Å, 2 C at 1.76–1.81 Å, 1 Cl at 2.03 Å
P ×1; neighbours 1 N at 1.53 Å, 2 C at 1.80 Å, 1 Cl at 2.05 Å
P ×1; neighbours 1 N at 1.56 Å, 2 C at 1.75–1.81 Å, 1 Cl at 2.04 Å
P ×1; neighbours 1 N at 1.74 Å, 2 C at 1.78–1.82 Å
P ×1; neighbours 1 N at 1.68 Å, 1 C at 1.82 Å, 1 Cl at 2.31 Å
P ×1; neighbours 2 N at 1.71 Å, 1 C at 1.90 Å
P ×1; neighbours 1 N at 1.74 Å, 2 C at 1.79–1.89 Å
C ×1; neighbours 1 N at 1.24 Å, 1 C at 1.27 Å
C ×1; neighbours 1 N at 1.25 Å, 1 C at 1.26 Å
C ×1; neighbours 1 N at 1.24 Å, 1 C at 1.28 Å
C ×1; neighbours 1 N at 1.24 Å, 1 C at 1.28 Å
C ×1; neighbours 1 C at 1.33 Å, 1 P at 1.81 Å, 1 Te at 2.13 Å
C ×1; neighbours 1 C at 1.33 Å, 1 P at 1.81 Å, 1 Te at 2.08 Å
C ×1; neighbours 1 C at 1.32 Å, 1 P at 1.80 Å, 1 Te at 2.12 Å
C ×1; neighbours 1 C at 1.33 Å, 1 P at 1.81 Å, 1 Te at 2.12 Å
~~~

Answer:
1